File Transfer Monitoring
The Managed File Transfer domain is the central viewing portal of all file transfers that were executed by File Transfer jobs and MFT Enterprise File Transfers. This enables you to see the progress and details of many file transfers across multiple platforms without having to navigate to individual jobs.
The data that appears in the MFT Domain is restricted by the authorizations of the user, as defined in the Role Authorizations.
The Dashboard enables you to view the last 24 hours, find file transfers that failed, were delayed, or canceled, check the host load, count the number of files from a specific business partner, find the biggest file and the earliest transfer. You can interact with entities on the Dashboard or use the Advanced Filter to refine your results.
The Dashboard shows the following:
Files by Status: Shows the status of all the file transfers: Completed, In Progress, Failed, Completed with Errors, In queue, and Canceled.
Traffic Load: Shows the volume in GB of file transfers on each host and the number of files that were transferred on each host.
Details: Shows the total number of hosts, total volume, slow and long file transfers, and total file uploads, downloads, pushes, pulls, based on the filter.
The following table describes the elements listed in the Details widget.
Elements |
Description |
Endpoints | Determines the number of File Transfer Servers that are used to transfer and receive files. |
Volume | Determines the total volume of all transferred files. |
Slow Transfers | Determines the number of transfers that have a bit rate that is lower that the threshold defined in MFTSlowTransfersThresholdInKbps and MFTSlowTransfersMinDurationSeconds system parameters, as described in |
Long Running Transfers | Determines the number of transfers that exceed the threshold defined in MFTLongRunningMinMinutes, as described in |
Uploads |
(MFT Enterprise only) Determines the total number of files that were uploaded to the Hub by external users. |
Downloads |
(MFT Enterprise only) Determines the total number of files that were downloaded to the Hub by external users. |
Pushes |
(MFT Enterprise only) Determines the total number of files that were uploaded to the Hub by internal users. |
Pulls |
(MFT Enterprise only) Determines the total number of files that were downloaded to the Hub by internal users. |
In the List View you can see the search results for files that were transferred with Control-M MFT or in MFT Enterprise. The page allows you to select a file transfer and view details in the General, Job Output or Processing Rules Output tabs in the right pane. You can also locate the job of each file transfer in a ViewPoint. This view offers options to filter and sort each column, view details, and export data.
The Quick Search provides immediate results, as well as Recent & Favorites for your most used or preferred searches. You can refresh your search results or clear your search criteria at any time.The Advanced Search allows you to perform more complex searches by combining multiple search criteria.
Searching for a File Transfer
This procedure describes how to search for a file that was transferred with Control-M MFT and view its job properties and transfer status.
From the Managed File Transfer domain, do one of the following:
To perform a quick search:
In the Search field, type the filename, application
A job attribute that provides a logical name for sorting groups of jobs, which enables you to search for and update jobs., or job name.
The asterisk character is not supported for a quick search. However, you can type a partial string that contains characters from the filename.
To perform an advanced search:
Click Advanced Search.
For each field, type or select the required value, as described in MFT Advanced Search Attributes and then click Search.
You can use the * wildcard character for advanced searches. You can only place the wildcard after the string.
You want to search for all file transfers that start with ab. In the search, type ab*.
All files that start with ab appear in the search results such as abc.txt, abcd.pdf
The search results appear. You can pin a search so that it remains in a list of up to 10. The list is saved per client.
The yellow bar indicates the search parameters, the number of results found, and the time the search occurred. You can view the transfer details in the General and Job Output tabs in the right pane.
The data does not refresh automatically. To view the latest status, perform the search again.
To view the previous ten searches, click Recent & Favorites.
Do one or more of the following:
To filter and sort each column, click the column header and select the required values.
To see more search details:
In the top right-hand corner of the search results, click Show Column Chooser.
Drag and drop the columns you want to see in the search results from the Available Columns to Visible Columns.
Group the search results by dragging and dropping the columns into the Group by area.
To locate the job of each file transfer, in the General tab, click the job name.
A neighborhood tab appears that shows the context of the job. This enables you to perform actions on the job, such as rerunning the job or viewing the output or log
The activity log of a job, which lists every job status change, such as job execution start and completion times, and how the job ended..
MFT Advanced Search Attributes
The following table describes MFT Advanced search attributes.
Attribute |
'''
Relaxed crystal structures (calculated, machine-learned potential, ±0.05 eV per atom)

### KTlCl2
Space group Fd-3m (No. 227), 64 atoms in the conventional cell, origin choice 2
Cell: a = 12.592 Å
K ×16 at 0.0000 0.7500 0.2500; neighbours 6 Cl at 3.11 Å
Tl ×16 at 0.0000 0.2500 0.2500; neighbours 6 Cl at 3.19 Å
Cl ×32 at 0.7534 0.7534 0.2534; neighbours 3 K at 3.11 Å, 3 Tl at 3.19 Å
Volume 124.8 Å³ per formula unit, formation energy -6.57 eV per formula unit

---

### Cu3PrFe4O12
Space group Im-3 (No. 204), 40 atoms in the conventional cell
Cell: a = 7.364 Å
Pr ×2 at 0.0000 0.0000 0.0000; neighbours 12 O at 2.60 Å
Fe ×8 at 0.2500 0.2500 0.7500; neighbours 6 O at 1.99 Å
Cu ×6 at 0.0000 0.5000 0.0000; neighbours 4 O at 1.86 Å
O ×24 at 0.1894 0.5000 0.6675; neighbours 1 Cu at 1.86 Å, 2 Fe at 1.99 Å, 1 Pr at 2.60 Å
Volume 199.7 Å³ per formula unit, formation energy -31.78 eV per formula unit

---

### CuNCl3
Space group P-1 (No. 2), 20 atoms in the conventional cell
Cell: a = 3.822 Å, b = 10.233 Å, c = 11.772 Å, α = 89.97 °, β = 88.82 °, γ = 89.91 °
Cu ×2 at 0.6540 0.5629 0.6159; neighbours 4 Cl at 2.14–2.25 Å
Cu ×2 at 0.8439 0.0629 0.8841; neighbours 4 Cl at 2.14–2.25 Å
N ×2 at 0.5892 0.5413 0.0064; neighbours 1 N at 1.10 Å
N ×2 at 0.0132 0.0504 0.5155; neighbours 1 N at 1.10 Å
Cl ×2 at 0.6448 0.7514 0.6955; neighbours 1 Cu at 2.14 Å
Cl ×2 at 0.8484 0.2514 0.8044; neighbours 1 Cu at 2.14 Å
Cl ×2 at 0.9962 0.5043 0.7480; neighbours 1 Cu at 2.14 Å
Cl ×2 at 0.4992 0.0047 0.7526; neighbours 1 Cu at 2.14 Å
Cl ×2 at 0.3401 0.6328 0.4717; neighbours 2 Cu at 2.22–2.25 Å
Cl ×2 at 0.1580 0.1330 0.0282; neighbours 2 Cu at 2.22–2.25 Å
Volume 115.1 Å³ per formula unit, formation energy -1.66 eV per formula unit

---

### PrY3S6
Space group P2_1/m (No. 11), 20 atoms in the conventional cell
Cell: a = 10.991 Å, b = 3.962 Å, c = 11.270 Å, β = 108.65 °
Pr ×2 at 0.0486 0.7500 0.6937; neighbours 8 S at 2.88–3.03 Å
Y ×2 at 0.6806 0.7500 0.5018; neighbours 7 S at 2.69–2.91 Å
Y ×2 at 0.4394 0.7500 0.8323; neighbours 6 S at 2.65–2.76 Å
Y ×2 at 0.1611 0.7500 0.0860; neighbours 6 S at 2.65–2.78 Å
S ×2 at 0.4794 0.7500 0.6124; neighbours 4 Y at 2.65–2.86 Å
S ×2 at 0.8061 0.7500 0.7509; neighbours 3 Y at 2.65–2.70 Å, 1 Pr at 2.94 Å
S ×2 at 0.3952 0.7500 0.0592; neighbours 4 Y at 2.68–2.75 Å
S ×2 at 0.9173 0.7500 0.0951; neighbours 3 Y at 2.71–2.78 Å, 2 Pr at 3.03 Å
S ×2 at 0.7374 0.7500 0.2732; neighbours 3 Y at 2.76–2.84 Å, 2 Pr at 3.01 Å
S ×2 at 0.1172 0.7500 0.4635; neighbours 3 Pr at 2.88–2.92 Å, 2 Y at 2.91 Å
Volume 232.5 Å³ per formula unit, formation energy -24.45 eV per formula unit

---

### CaV8O8F8
Space group P1 (No. 1), 25 atoms in the conventional cell
Cell: a = 4.908 Å, b = 5.634 Å, c = 10.223 Å, α = 95.77 °, β = 91.90 °, γ = 92.34 °
Ca ×1 at 0.5106 0.3758 0.6257; neighbours 2 F at 2.09–2.13 Å, 4 O at 2.17–2.25 Å
V ×1 at 0.5017 0.8030 0.7566; neighbours 3 O at 2.00–2.25 Å, 3 F at 2.03–2.39 Å
V ×1 at 0.5049 0.4981 0.0034; neighbours 4 O at 1.94–2.15 Å, 2 F at 2.04 Å
V ×1 at 0.5245 0.2436 0.2583; neighbours 3 O at 1.86–2.01 Å, 3 F at 2.06–2.09 Å
V ×1 at 0.5200 0.9431 0.4763; neighbours 4 O at 1.86–2.17 Å, 2 F at 2.00–2.51 Å
V ×1 at 0.9941 0.2618 0.7756; neighbours 3 O at 1.87–2.01 Å, 3 F at 2.01–2.25 Å
V ×1 at 0.0285 0.7302 0.2288; neighbours 3 O at 1.89–2.03 Å, 3 F at 2.05–2.08 Å, 1 V at 2.85 Å
V ×1 at 0.0144 0.4926 0.4895; neighbours 4 F at 2.04–2.20 Å, 2 O at 2.07 Å
'''
(end of the data)
Description |
File Name |
Defines the filename of the transfer. |
Status |
Determines the status of the transfer:
Transfer Type |
Site Name |
Defines the MFT Enterprise site name where the transfer was performed. |
Company |
Defines the company name of the external user who performed the transfer. |
User |
Define the external user who performed the transfer. |
Gateway Address |
Defines the IP of the Gateway that the file was transferred. |
Job Name |
Defines the File Transfer Job name that is executing the transfer. |
Application |
Defines the Application of the File Transfer Job. |
Sub-application |
Defines the Sub-application |
Folder |
Defines the folder of the File Transfer Job. |
Run ID |
Defines the unique execution instance of the job. |
Job Run Count |
Defines the execution number of the job. |
Source |
Determines the source host of the file transfer. |
Destination |
Determines the destination host of the file transfer. |
Source Path |
Defines the location of the file transfer on the source host. |
Destination Path |
Defines the location of the file transfer on the destination host. |
Source Protocol |
Determines one of the following transfer protocols from the source host:
Destination Protocol |
Determines one of the following transfer protocols from the destination host:
Time Frame |
Defines when the files were transferred. |